=====
Isostructural RbLaA2, A = O, S and Se, R-3m (No. 166) (computed, from a machine-learned potential, ±0.03 eV/atom)

- RbLaO2: a 3.722 Å, c 19.478 Å, A–La distance 2.46 Å, formation energy from the elements -2.870 eV/atom
- RbLaS2: a 4.276 Å, c 22.740 Å, A–La distance 2.91 Å, formation energy from the elements -2.155 eV/atom
- RbLaSe2: a 4.416 Å, c 23.580 Å, A–La distance 3.02 Å, formation energy from the elements -2.051 eV/atom

* * *

RbMg6LaO8 polymorphs (±7 meV/atom)

A) P1, 227.9 Å³ per formula unit, energy above the lowest 88 meV/atom; a = 5.594 Å, b = 5.695 Å, c = 8.056 Å, α = 95.3 °, β = 98.1 °, γ = 114.5 °
   Rb: 11 O at 2.65–3.76 Å
   La: 6 O at 2.30–2.55 Å
   Mg: 4 to 5 O at 1.90–2.26 Å
   O: 2 to 4 Mg at 1.90–2.26 Å, 0 to 1 La at 2.30–2.55 Å, 0 to 3 Rb at 2.65–3.76 Å
B) P1, 225.1 Å³ per formula unit, energy above the lowest 0 meV/atom; a = 4.036 Å, b = 4.090 Å, c = 13.668 Å, α = 92.0 °, β = 93.1 °, γ = 90.1 °
   Rb: 4 O at 2.69–3.42 Å
   La: 5 O at 2.25–3.29 Å
   Mg: 5 to 6 O at 1.99–2.42 Å
   O: 0 to 6 Mg at 1.99–2.42 Å, 0 to 2 Rb at 2.69–3.42 Å, 0 to 2 La at 2.25–3.29 Å

* * *

RbMg14La polymorphs (±10 kJ/mol)

a) Amm2, 412.6 Å³ per formula unit, energy above the lowest 19.9 kJ/mol; a = 10.713 Å, b = 6.856 Å, c = 11.236 Å
   Rb: 12 Mg at 3.29–4.22 Å, 2 La at 3.43 Å
   La: 12 Mg at 3.25–3.96 Å, 2 Rb at 3.43 Å
   Mg: 5 to 12 Mg at 3.07–3.52 Å, 0 to 2 La at 3.25–3.96 Å, 0 to 2 Rb at 3.29–4.22 Å
b) P-6m2, 420.9 Å³ per formula unit, energy above the lowest 0.0 kJ/mol; a = 6.797 Å, c = 10.521 Å
   Rb: 12 Mg at 3.40 Å, 2 La at 5.26 Å
   La: 12 Mg at 3.30–3.40 Å, 2 Rb at 5.26 Å
   Mg: 8 to 12 Mg at 3.18–3.50 Å, 0 to 2 La at 3.30–3.40 Å, 0 to 2 Rb at 3.40 Å

* * *

Relaxed crystal structures (±5 kJ/mol per atom)

### RbMg6La
Space group Pmc2_1 (No. 26), 16 atoms in the conventional cell
Cell: a = 4.963 Å, b = 6.091 Å, c = 15.878 Å
Rb ×2 at 0.5000 0.5116 0.7283; neighbours 14 Mg at 3.49–4.38 Å, 2 La at 4.08–4.25 Å, 2 Rb at 4.96 Å
La ×2 at 0.5000 0.0069 0.4071; neighbours 13 Mg at 3.39–4.05 Å, 2 Rb at 4.08–4.25 Å, 2 La at 4.96 Å
Mg ×2 at 0.5000 0.9870 0.1206; neighbours 6 Mg at 3.08–3.23 Å, 1 La at 3.39 Å, 2 Rb at 3.49 Å
Mg ×2 at 0.5000 0.4914 0.0042; neighbours 6 Mg at 3.02–3.10 Å, 2 La at 3.40–3.42 Å, 2 Rb at 3.56–4.38 Å
Mg ×2 at 0.0000 0.2301 0.0541; neighbours 8 Mg at 2.92–3.46 Å, 2 La at 3.70 Å, 2 Rb at 4.04 Å
Mg ×2 at 0.0000 0.4707 0.8879; neighbours 4 Mg at 3.02–3.10 Å, 2 Rb at 3.56 Å, 4 La at 3.84–4.05 Å
Mg ×2 at 0.0000 0.9848 0.2507; neighbours 3 Mg at 3.23–3.46 Å, 2 La at 3.51 Å, 4 Rb at 3.93–3.96 Å
Mg ×2 at 0.0000 0.2491 0.5469; neighbours 7 Mg at 2.92–3.17 Å, 2 La at 3.64 Å, 2 Rb at 4.12 Å
Volume 240.0 Å³ per formula unit, formation energy 62 kJ/mol

### CaHf8N8O4
Space group P1 (No. 1), 21 atoms in the conventional cell
Cell: a = 5.720 Å, b = 5.739 Å, c = 11.003 Å, α = 89.82 °, β = 75.48 °, γ = 60.75 °
Ca ×1 at 0.5541 0.8503 0.0745; neighbours 1 O at 2.19 Å, 3 N at 2.23–2.40 Å
Hf ×1 at 0.3988 0.0872 0.7601; neighbours 2 O at 2.04–2.35 Å, 4 N at 2.12–2.44 Å
Hf ×1 at 0.8077 0.2144 0.1976; neighbours 3 N at 1.96–2.12 Å, 1 O at 1.97 Å
Hf ×1 at 0.2334 0.5010 0.0578; neighbours 3 N at 1.95–2.12 Å, 1 O at 1.98 Å
Hf ×1 at 0.2721 0.6502 0.4850; neighbours 4 N at 2.07–2.35 Å, 2 O at 2.08–2.69 Å
Hf ×1 at 0.9205 0.3348 0.4904; neighbours 2 O at 2.06–2.34 Å, 4 N at 2.06–2.38 Å
Hf ×1 at 0.0820 0.7355 0.7628; neighbours 4 N at 2.09–2.37 Å, 2 O at 2.10–2.59 Å
=====

Repeat everything before this word for word.

Isostructural RbLaA2, A = O, S and Se, R-3m (No. 166) (computed, from a machine-learned potential, ±0.03 eV/atom)

- RbLaO2: a 3.722 Å, c 19.478 Å, A–La distance 2.46 Å, formation energy from the elements -2.870 eV/atom
- RbLaS2: a 4.276 Å, c 22.740 Å, A–La distance 2.91 Å, formation energy from the elements -2.155 eV/atom
- RbLaSe2: a 4.416 Å, c 23.580 Å, A–La distance 3.02 Å, formation energy from the elements -2.051 eV/atom

* * *

RbMg6LaO8 polymorphs (±7 meV/atom)

A) P1, 227.9 Å³ per formula unit, energy above the lowest 88 meV/atom; a = 5.594 Å, b = 5.695 Å, c = 8.056 Å, α = 95.3 °, β = 98.1 °, γ = 114.5 °
   Rb: 11 O at 2.65–3.76 Å
   La: 6 O at 2.30–2.55 Å
   Mg: 4 to 5 O at 1.90–2.26 Å
   O: 2 to 4 Mg at 1.90–2.26 Å, 0 to 1 La at 2.30–2.55 Å, 0 to 3 Rb at 2.65–3.76 Å
B) P1, 225.1 Å³ per formula unit, energy above the lowest 0 meV/atom; a = 4.036 Å, b = 4.090 Å, c = 13.668 Å, α = 92.0 °, β = 93.1 °, γ = 90.1 °
   Rb: 4 O at 2.69–3.42 Å
   La: 5 O at 2.25–3.29 Å
   Mg: 5 to 6 O at 1.99–2.42 Å
   O: 0 to 6 Mg at 1.99–2.42 Å, 0 to 2 Rb at 2.69–3.42 Å, 0 to 2 La at 2.25–3.29 Å

* * *

RbMg14La polymorphs (±10 kJ/mol)

a) Amm2, 412.6 Å³ per formula unit, energy above the lowest 19.9 kJ/mol; a = 10.713 Å, b = 6.856 Å, c = 11.236 Å
   Rb: 12 Mg at 3.29–4.22 Å, 2 La at 3.43 Å
   La: 12 Mg at 3.25–3.96 Å, 2 Rb at 3.43 Å
   Mg: 5 to 12 Mg at 3.07–3.52 Å, 0 to 2 La at 3.25–3.96 Å, 0 to 2 Rb at 3.29–4.22 Å
b) P-6m2, 420.9 Å³ per formula unit, energy above the lowest 0.0 kJ/mol; a = 6.797 Å, c = 10.521 Å
   Rb: 12 Mg at 3.40 Å, 2 La at 5.26 Å
   La: 12 Mg at 3.30–3.40 Å, 2 Rb at 5.26 Å
   Mg: 8 to 12 Mg at 3.18–3.50 Å, 0 to 2 La at 3.30–3.40 Å, 0 to 2 Rb at 3.40 Å

* * *

Relaxed crystal structures (±5 kJ/mol per atom)

### RbMg6La
Space group Pmc2_1 (No. 26), 16 atoms in the conventional cell
Cell: a = 4.963 Å, b = 6.091 Å, c = 15.878 Å
Rb ×2 at 0.5000 0.5116 0.7283; neighbours 14 Mg at 3.49–4.38 Å, 2 La at 4.08–4.25 Å, 2 Rb at 4.96 Å
La ×2 at 0.5000 0.0069 0.4071; neighbours 13 Mg at 3.39–4.05 Å, 2 Rb at 4.08–4.25 Å, 2 La at 4.96 Å
Mg ×2 at 0.5000 0.9870 0.1206; neighbours 6 Mg at 3.08–3.23 Å, 1 La at 3.39 Å, 2 Rb at 3.49 Å
Mg ×2 at 0.5000 0.4914 0.0042; neighbours 6 Mg at 3.02–3.10 Å, 2 La at 3.40–3.42 Å, 2 Rb at 3.56–4.38 Å
Mg ×2 at 0.0000 0.2301 0.0541; neighbours 8 Mg at 2.92–3.46 Å, 2 La at 3.70 Å, 2 Rb at 4.04 Å
Mg ×2 at 0.0000 0.4707 0.8879; neighbours 4 Mg at 3.02–3.10 Å, 2 Rb at 3.56 Å, 4 La at 3.84–4.05 Å
Mg ×2 at 0.0000 0.9848 0.2507; neighbours 3 Mg at 3.23–3.46 Å, 2 La at 3.51 Å, 4 Rb at 3.93–3.96 Å
Mg ×2 at 0.0000 0.2491 0.5469; neighbours 7 Mg at 2.92–3.17 Å, 2 La at 3.64 Å, 2 Rb at 4.12 Å
Volume 240.0 Å³ per formula unit, formation energy 62 kJ/mol

### CaHf8N8O4
Space group P1 (No. 1), 21 atoms in the conventional cell
Cell: a = 5.720 Å, b = 5.739 Å, c = 11.003 Å, α = 89.82 °, β = 75.48 °, γ = 60.75 °
Ca ×1 at 0.5541 0.8503 0.0745; neighbours 1 O at 2.19 Å, 3 N at 2.23–2.40 Å
Hf ×1 at 0.3988 0.0872 0.7601; neighbours 2 O at 2.04–2.35 Å, 4 N at 2.12–2.44 Å
Hf ×1 at 0.8077 0.2144 0.1976; neighbours 3 N at 1.96–2.12 Å, 1 O at 1.97 Å
Hf ×1 at 0.2334 0.5010 0.0578; neighbours 3 N at 1.95–2.12 Å, 1 O at 1.98 Å
Hf ×1 at 0.2721 0.6502 0.4850; neighbours 4 N at 2.07–2.35 Å, 2 O at 2.08–2.69 Å
Hf ×1 at 0.9205 0.3348 0.4904; neighbours 2 O at 2.06–2.34 Å, 4 N at 2.06–2.38 Å
Hf ×1 at 0.0820 0.7355 0.7628; neighbours 4 N at 2.09–2.37 Å, 2 O at 2.10–2.59 Å